Get to the gyrocopter: Congress should follow Doug Hughes’ lead and embrace campaign finance reforms

Doug Hughes, the 61-year-old postal worker who landed his gyrocopter on the Capitol lawn to protest “the corrosive influence of money in our political system,” is due in court in Washington today. He faces two felonies, four misdemeanors and possibly 9 1/2 years in prison.
Last weekend, he published an op-ed in The Washington Post explaining his act of civil disobedience, pointing to the growing movement of reforming the way that money flows through our politics and highlighting some of the solutions being considered across the country.
Hughes aligned himself with 152 organizations that signed on to the Unity Statement of Principles and called for “a 21st-century democracy where everyone has a right to know who is influencing our government, everyone has a voice, everyone participates, everyone plays by the same set of commonsense rules and everyone is held accountable if they break faith with those rules.”
Some of the reforms that could help achieve these goals, like a constitutional amendment, are ambitious and, while worthwhile, could take years to achieve. Others are common sense ideas that could easily be approved on a bipartisan basis — some already have been on the state level. The Sunlight Foundation has been pushing for a few of these ideas on the federal level — namely, Senate e-filing, real-time disclosure of campaign finance and better data on nonprofits — and we wanted to highlight them here.
Next comes numbers from a calculation. The text continues afterwards.
Relaxed crystal structures (computed, ±0.03 eV/atom)

### CaLaCrBiO6
Space group F-43m (No. 216), 40 atoms in the conventional cell
Cell: a = 8.097 Å
Ca ×4 at 0.0000 0.5000 0.5000
La ×4 at 0.0000 0.0000 0.5000
Cr ×4 at 0.2500 0.2500 0.2500
Bi ×4 at 0.2500 0.2500 0.7500
O ×24 at 0.0105 0.2500 0.2500
Volume 132.7 Å³ per formula unit, formation energy -2.253 eV/atom
Same arrangement of atoms: KSrPrWO6, SrEuYWO6, SrNdHfTiO6, BaSrNdVO6

### CaCrBi12Mo4O34
Space group P2/c (No. 13), 104 atoms in the conventional cell
Cell: a = 11.599 Å, b = 5.757 Å, c = 24.501 Å, β = 101.05 °
Ca ×2 at 0.5000 0.0000 0.5000
Cr ×2 at 0.5000 0.5049 0.7500
Bi ×4 at 0.1604 0.4117 0.7460
Bi ×4 at 0.9621 0.9146 0.6732
Bi ×4 at 0.7594 0.5173 0.6009
Bi ×4 at 0.7251 0.9994 0.3423
Bi ×4 at 0.0840 0.5079 0.5923
Bi ×4 at 0.6379 0.9935 0.6795
Mo ×4 at 0.4277 0.5043 0.5768
Mo ×4 at 0.8305 0.0160 0.5133
O ×2 at 0.0000 0.2227 0.7500
O ×2 at 0.0000 0.7386 0.7500
O ×4 at 0.8613 0.2375 0.3426
O ×4 at 0.7753 0.7717 0.6675
O ×4 at 0.7575 0.2666 0.6632
O ×4 at 0.8600 0.7431 0.3444
O ×4 at 0.7418 0.0837 0.7572
O ×4 at 0.9434 0.5490 0.6379
O ×4 at 0.3820 0.6745 0.7477
O ×4 at 0.7028 0.9419 0.5399
O ×4 at 0.3047 0.5510 0.6081
O ×4 at 0.4610 0.2039 0.5746
O ×4 at 0.8070 0.9833 0.4401
O ×4 at 0.8781 0.2988 0.5357
O ×4 at 0.5528 0.6616 0.6103
O ×4 at 0.3946 0.6284 0.5100
O ×4 at 0.9401 0.8225 0.5440
O ×4 at 0.4817 0.3382 0.6947
Volume 802.8 Å³ per formula unit, formation energy -1.636 eV/atom

### SrCaCrBiO6
Space group F-43m (No. 216), 40 atoms in the conventional cell
Cell: a = 7.964 Å
Sr ×4 at 0.7500 0.7500 0.7500
Ca ×4 at 0.2500 0.2500 0.2500
Cr ×4 at 0.0000 0.5000 0.5000
Bi ×4 at 0.5000 0.0000 0.0000
O ×24 at 0.0000 0.5000 0.2544
Volume 126.3 Å³ per formula unit, formation energy -2.201 eV/atom
Same arrangement of atoms: BaEuBiTiO6, NdEuCrHfO6, NaSrZrSbO6, NaBaCeNbO6

### Sr2CaCu2Bi2IO8
Space group Pnc2 (No. 30), 32 atoms in the conventional cell
Cell: a = 18.424 Å, b = 5.366 Å, c = 5.301 Å
Sr ×4 at 0.8164 0.4966 0.9998
Ca ×2 at 0.0000 0.5000 0.9994
Cu ×4 at 0.9124 0.0002 0.9997
Bi ×4 at 0.3342 0.0224 0.9653
I ×2 at 0.5000 0.5000 0.9029
O ×4 at 0.9130 0.7496 0.7502
O ×4 at 0.3176 0.3960 0.0761
O ×4 at 0.2250 0.9633 0.0086
O ×4 at 0.9168 0.2491 0.7489
Volume 262.1 Å³ per formula unit, formation energy -1.808 eV/atom

### CaCuBi2O7
Space group P-1 (No. 2), 66 atoms in the conventional cell
Cell: a = 8.879 Å, b = 9.467 Å, c = 11.119 Å, α = 95.56 °, β = 90.61 °, γ = 98.22 °
Ca ×2 at 0.4360 0.1636 0.3572
Ca ×2 at 0.9598 0.5188 0.2208
Ca ×2 at 0.5169 0.8617 0.1552
Cu ×2 at 0.9250 0.8206 0.6568
Cu ×2 at 0.4082 0.4358 0.7322
Cu ×2 at 0.8489 0.1449 0.8504
Bi ×2 at 0.1614 0.1340 0.6175
Bi ×2 at 0.7885 0.1918 0.5886
Bi ×2 at 0.1868 0.2357 0.0611
Bi ×2 at 0.8012 0.1301 0.1339
Bi ×2 at 0.3398 0.5702 0.0245
Bi ×2 at 0.6954 0.5013 0.5197
O ×2 at 0.7063 0.2077 0.9727
O ×2 at 0.7674 0.8221 0.7783
O ×2 at 0.9188 0.0212 0.2661
O ×2 at 0.8690 0.5558 0.9401
O ×2 at 0.3003 0.0112 0.5123
O ×2 at 0.9604 0.2831 0.2142
O ×2 at 0.4049 0.3564 0.0148
O ×2 at 0.1389 0.5744 0.3863
O ×2 at 0.7092 0.4426 0.1471
O ×2 at 0.2782 0.0709 0.9661
O ×2 at 0.7718 0.5222 0.3559
O ×2 at 0.4100 0.6225 0.1955
O ×2 at 0.0230 0.8589 0.0101
O ×2 at 0.9742 0.2284 0.7230
O ×2 at 0.3817 0.7283 0.4949
O ×2 at 0.2365 0.2695 0.4596
O ×2 at 0.3978 0.9003 0.7859
O ×2 at 0.0227 0.8636 0.5067
O ×2 at 0.5203 0.5567 0.6197
O ×2 at 0.6868 0.7631 0.2617
O ×2 at 0.3102 0.9078 0.2724
Senate e-filing
This is, perhaps, the most obvious and easy fix. Currently, Senate candidates follow a convoluted, expensive, archaic and tortoise-paced method for reporting their campaign finance information. It costs taxpayers money and ensures that we don’t have timely access to information about who is funding Senate races.
Candidates for the House of Representatives and the White House already file their reports electronically, and it’s a quick fix to pull the Senate into the 21st century. Sen. Jon Tester, D-Mont., is currently championing the Senate Campaign Disclosure Parity Act (S. 366) which would require senators to file electronically. The bill has received broad bipartisan support, but faces obstacles in leadership to get a vote.
Meanwhile, senators can voluntarily e-file. You should urge your senator to co-sponsor S. 366 and file their campaign finance reports electronically.
Real-time transparency
In its McCutcheon v. FEC decision, the Supreme Court argued that robust disclosure can be an effective antidote to loose limits on money in politics. Unfortunately for the public, disclosure has remained stagnant while money is flooding the system.
As Sunlight has said before, “The laws don’t exist to ensure effective, complete and timely disclosure. Right now, we have a system in which the public must wait as long as three months before some contributions are made public.” And it’s even longer for the Senate, as I detailed above.
There is a legislative fix that could solve some of these problems by ensuring that campaign contributions to candidates of more than $1,000 are reported within 48 hours. The bill, called the Real Time Transparency Act, was introduced in the 113th Congress by Sen. Angus King, I-Maine, and Rep. Beto O’Rourke, D-Texas. It has not been reintroduced in the 114th Congress, but we hope that it will be.
The SUN Act
The Sunlight for Unaccountable Nonprofits Act (the SUN Act) is another smart bill from Tester, a true champion of reform in the Senate. It tackles a longstanding problem with a relatively easy solution. Currently, the Internal Revenue Service collects data on nonprofits (via form 990s) and releases it to the public. The problem? It doesn’t release the information in the same, useful format that it collects and keeps it in.
The SUN Act would require this information be posted online in a searchable, usable format. It would also require nonprofits that engage in political activities to disclose information about their major donors.
Shadowy nonprofits are playing an increasingly influential role in the political process — to the tune of $150 million in the last election cycle — and this bill would shed some light on their influence.
What else?
Congress isn’t the only federal body with a say in our campaign finance system. In his op-ed, Hughes mentioned an executive order that would restrict donations by federal contractors. There are also efforts underway at the Federal Communications Commission to require more disclosure around political ads; the IRS is being pushed to consider clear regulations around nonprofit political activities; and the Securities and Exchange Commission is under pressure to issue a rule that would require public companies to disclose their political spending to shareholders.
Hughes is far from the only American fed up with the money in our political system. It’s time for our leaders to recognize that reform is necessary and move now to strengthen our democracy.